# Given
'''
## Crystal structures (computed, machine-learned potential, ±0.05 eV per atom)

Mg17Al12
Space group I-43m (No. 217), 58 atoms in the conventional cell
Cell: a = 10.482 Å
Mg ×2 at 0.5000 0.5000 0.5000; neighbours 4 Mg at 3.12 Å, 12 Al at 3.19 Å
Mg ×8 at 0.6721 0.3279 0.3279; neighbours 4 Mg at 3.04–3.12 Å, 6 Al at 3.08 Å
Mg ×24 at 0.1432 0.8568 0.5409; neighbours 5 Al at 2.88–3.16 Å, 7 Mg at 3.04–3.14 Å
Al ×24 at 0.9093 0.0907 0.2764; neighbours 3 Al at 2.69–2.75 Å, 8 Mg at 2.88–3.19 Å
Volume 575.8 Å³ per formula unit, formation energy -0.88 eV per formula unit

Mg3Al
Space group P6_3/mmc (No. 194), 8 atoms in the conventional cell
Cell: a = 6.187 Å, c = 5.001 Å
Mg ×6 at 0.8308 0.1692 0.2500; neighbours 8 Mg at 3.05–3.14 Å, 4 Al at 3.06–3.09 Å
Al ×2 at 0.3333 0.6667 0.2500; neighbours 12 Mg at 3.06–3.09 Å
Volume 82.9 Å³ per formula unit, formation energy 0.00 eV per formula unit
Same arrangement of atoms: Fe3Ge, Mg3Cd, Mg3Zn, LiHg3

Mg16Al13
Space group R3m (No. 160), 87 atoms in the conventional cell
Cell: a = 14.723 Å, c = 9.137 Å
Mg ×3 at 0.0000 0.0000 0.0009; neighbours 13 Al at 2.92–3.22 Å, 3 Mg at 3.13 Å
Mg ×9 at 0.2175 0.4351 0.7806; neighbours 4 Mg at 3.02–3.13 Å, 6 Al at 3.06–3.11 Å
Mg ×18 at 0.9603 0.3207 0.6385; neighbours 5 Al at 2.87–3.13 Å, 7 Mg at 3.03–3.20 Å
Mg ×9 at 0.8995 0.1005 0.5060; neighbours 6 Al at 2.94–3.14 Å, 6 Mg at 3.08–3.20 Å
Mg ×9 at 0.1323 0.2646 0.5512; neighbours 5 Al at 2.92–3.15 Å, 7 Mg at 3.02–3.13 Å
Al ×18 at 0.3324 0.8500 0.4830; neighbours 4 Al at 2.68–2.98 Å, 7 Mg at 2.87–3.19 Å
Al ×9 at 0.7912 0.2088 0.3942; neighbours 3 Al at 2.68–2.75 Å, 8 Mg at 2.94–3.22 Å
Al ×3 at 0.0000 0.0000 0.6808; neighbours 4 Mg at 2.92–3.02 Å, 6 Al at 2.98 Å
Al ×9 at 0.0626 0.1251 0.2978; neighbours 3 Al at 2.68–2.76 Å, 8 Mg at 2.92–3.15 Å
Volume 571.8 Å³ per formula unit, formation energy -0.57 eV per formula unit

MgAl
Space group P-3m1 (No. 164), 4 atoms in the conventional cell
Cell: a = 4.397 Å, c = 5.627 Å
Mg ×2 at 0.3333 0.6667 0.1337; neighbours 5 Al at 2.67–2.95 Å, 3 Mg at 2.95 Å
Al ×2 at 0.3333 0.6667 0.6089; neighbours 5 Mg at 2.67–2.95 Å, 3 Al at 2.82 Å
Volume 47.1 Å³ per formula unit, formation energy 0.42 eV per formula unit
Same arrangement of atoms: MgGa

Mg15Al
Space group P-6m2 (No. 187), 16 atoms in the conventional cell
Cell: a = 6.318 Å, c = 10.269 Å
Mg ×1 at 0.3333 0.6667 0.5000; neighbours 12 Mg at 3.16–3.18 Å
Mg ×3 at 0.3301 0.1650 0.0000; neighbours 10 Mg at 3.12–3.19 Å, 2 Al at 3.16 Å
Mg ×3 at 0.3354 0.1677 0.5000; neighbours 12 Mg at 3.14–3.19 Å
Mg ×6 at 0.4987 0.9975 0.7549; neighbours 1 Al at 3.10 Å, 11 Mg at 3.12–3.19 Å
Mg ×2 at 0.0000 0.0000 0.7488; neighbours 12 Mg at 3.15 Å
Al ×1 at 0.3333 0.6667 0.0000; neighbours 12 Mg at 3.10–3.16 Å
Volume 355.1 Å³ per formula unit, formation energy 0.10 eV per formula unit
Same arrangement of atoms: Mg15Zr, Mg15Fe

Mg23Al30
Space group R-3 (No. 148), 159 atoms in the conventional cell
Cell: a = 12.735 Å, c = 21.562 Å
Mg ×18 at 0.5565 0.4919 0.8735; neighbours 7 Al at 2.82–3.21 Å, 6 Mg at 3.10–3.45 Å
Mg ×18 at 0.6364 0.5637 0.0155; neighbours 9 Al at 2.94–3.25 Å, 5 Mg at 3.08–3.24 Å
Mg ×18 at 0.1146 0.4042 0.7912; neighbours 11 Al at 3.06–3.26 Å, 4 Mg at 3.12–3.27 Å
Mg ×6 at 0.6667 0.3333 0.4105; neighbours 12 Al at 3.10–3.24 Å, 4 Mg at 3.27–3.33 Å
Mg ×6 at 0.6667 0.3333 0.6713; neighbours 6 Al at 2.87–2.98 Å, 4 Mg at 3.17–3.49 Å
Mg ×3 at 0.6667 0.3333 0.8333; neighbours 8 Mg at 3.10–3.49 Å, 6 Al at 3.23 Å
'''

# Exercise
How many lines above contain "computed"?

# Solution
1